'''
Distorted molecules: calculated positions (Å) and forces (eV/Å, ±0.009); atoms in the order of the SMILES, hydrogens last

O[C@@H](/C=C\c1cccs1)Oc1ccccc1:

Energy above the relaxed shape: 0.970 eV

atom x y z Fx Fy Fz
O1 0.950 -1.444 0.726 -0.179 0.310 -0.338
C2 -0.084 -0.497 0.851 -0.601 1.106 -2.988
C3 -1.309 -1.047 1.509 0.075 0.105 -0.357
C4 -2.283 -1.723 0.883 -0.037 -0.068 -0.030
C5 -2.328 -2.085 -0.526 -0.025 0.015 0.069
C6 -1.313 -2.327 -1.422 0.096 -0.014 -0.016
C7 -1.786 -2.665 -2.715 -0.035 -0.010 -0.027
C8 -3.152 -2.682 -2.787 0.008 0.004 0.019
S9 -3.864 -2.291 -1.285 -0.018 -0.014 -0.009
O10 0.308 0.600 1.643 -0.100 -0.219 -0.464
C11 1.177 1.508 1.093 0.066 0.048 0.022
C12 1.317 2.700 1.800 0.006 -0.013 -0.017
C13 2.167 3.687 1.324 -0.004 0.019 0.017
C14 2.879 3.496 0.142 -0.029 -0.027 0.024
C15 2.736 2.301 -0.549 0.016 0.047 -0.001
C16 1.892 1.296 -0.081 0.016 -0.045 -0.026
H17 1.040 -1.899 1.568 -0.059 0.015 0.044
H18 -0.357 -0.065 -0.472 0.824 -1.343 4.067
H19 -1.398 -0.843 2.567 0.007 0.060 0.013
H20 -3.140 -2.022 1.475 0.009 0.004 -0.010
H21 -0.270 -2.306 -1.143 -0.049 -0.002 -0.004
H22 -1.146 -2.896 -3.552 0.003 0.003 0.006
H23 -3.771 -2.904 -3.639 0.001 0.002 -0.005
H24 0.750 2.835 2.709 -0.004 0.009 0.006
H25 2.267 4.612 1.876 0.001 -0.020 -0.018
H26 3.539 4.265 -0.228 0.014 0.016 -0.009
H27 3.291 2.135 -1.462 -0.005 -0.003 0.009
H28 1.824 0.359 -0.611 0.005 0.017 0.025

CC(=O)NC(=S)N[N+](=O)[O-]:

Energy above the relaxed shape: 0.236 eV

atom x y z Fx Fy Fz
C1 1.062 -1.019 -2.264 1.567 1.368 1.248
C2 0.563 -0.727 -0.851 -0.734 -0.245 -0.770
O3 0.570 -1.584 0.012 0.252 0.281 0.073
N4 0.001 0.535 -0.678 0.638 -0.506 -1.440
C5 -0.585 1.088 0.411 -0.726 2.013 2.104
S6 -1.135 2.681 0.350 0.390 -1.511 -0.172
N7 -0.562 0.251 1.515 0.709 -0.465 -1.626
N8 -0.993 0.510 2.797 0.116 -1.806 -0.310
O9 -1.484 1.553 3.029 -0.769 1.986 0.707
O10 -0.863 -0.453 3.539 0.212 0.069 0.132
H11 2.184 -1.034 -2.172 -1.062 -0.188 -0.302
H12 0.796 -0.256 -2.992 -0.098 -0.059 0.048
H13 0.698 -1.972 -2.536 -0.237 -0.948 -0.358
H14 -0.016 1.158 -1.485 0.035 -0.275 0.430
H15 -0.121 -0.672 1.385 -0.294 0.285 0.235

O=N[C@@H](CCF)c1ccc(F)cc1:

Energy above the relaxed shape: 2.093 eV

atom x y z Fx Fy Fz
O1 -3.049 1.518 -1.746 4.401 -1.337 5.654
N2 -2.202 1.245 -0.457 -3.216 0.999 -5.118
C3 -0.757 0.961 -0.747 -1.123 0.363 -0.694
C4 0.024 2.142 -0.170 -0.066 0.159 0.081
C5 1.511 1.989 -0.369 0.043 -0.091 -0.053
F6 1.794 1.922 -1.728 -0.014 -0.003 0.037
C7 -0.412 -0.355 -0.109 -0.096 -0.162 0.070
C8 0.166 -1.367 -0.871 -0.007 0.015 -0.027
C9 0.501 -2.590 -0.298 0.006 0.038 -0.038
C10 0.233 -2.782 1.043 0.004 -0.023 0.052
F11 0.547 -3.959 1.605 -0.009 0.030 -0.018
C12 -0.347 -1.803 1.830 -0.006 0.029 0.007
C13 -0.666 -0.584 1.244 0.001 -0.001 0.027
H14 -0.631 0.915 -1.828 0.113 -0.022 0.044
H15 -0.177 2.226 0.901 0.012 0.006 -0.019
H16 -0.313 3.063 -0.646 -0.008 -0.017 0.003
H17 2.050 2.842 0.039 -0.022 0.015 0.001
H18 1.884 1.071 0.087 0.003 0.005 0.001
H19 0.365 -1.197 -1.921 -0.009 -0.005 0.003
H20 0.954 -3.383 -0.875 0.002 0.004 -0.003
H21 -0.544 -1.999 2.874 0.005 -0.001 -0.017
H22 -1.129 0.187 1.843 -0.014 -0.001 0.006
'''

Repeat everything before this word for word.

Distorted molecules: calculated positions (Å) and forces (eV/Å, ±0.009); atoms in the order of the SMILES, hydrogens last

O[C@@H](/C=C\c1cccs1)Oc1ccccc1:

Energy above the relaxed shape: 0.970 eV

atom x y z Fx Fy Fz
O1 0.950 -1.444 0.726 -0.179 0.310 -0.338
C2 -0.084 -0.497 0.851 -0.601 1.106 -2.988
C3 -1.309 -1.047 1.509 0.075 0.105 -0.357
C4 -2.283 -1.723 0.883 -0.037 -0.068 -0.030
C5 -2.328 -2.085 -0.526 -0.025 0.015 0.069
C6 -1.313 -2.327 -1.422 0.096 -0.014 -0.016
C7 -1.786 -2.665 -2.715 -0.035 -0.010 -0.027
C8 -3.152 -2.682 -2.787 0.008 0.004 0.019
S9 -3.864 -2.291 -1.285 -0.018 -0.014 -0.009
O10 0.308 0.600 1.643 -0.100 -0.219 -0.464
C11 1.177 1.508 1.093 0.066 0.048 0.022
C12 1.317 2.700 1.800 0.006 -0.013 -0.017
C13 2.167 3.687 1.324 -0.004 0.019 0.017
C14 2.879 3.496 0.142 -0.029 -0.027 0.024
C15 2.736 2.301 -0.549 0.016 0.047 -0.001
C16 1.892 1.296 -0.081 0.016 -0.045 -0.026
H17 1.040 -1.899 1.568 -0.059 0.015 0.044
H18 -0.357 -0.065 -0.472 0.824 -1.343 4.067
H19 -1.398 -0.843 2.567 0.007 0.060 0.013
H20 -3.140 -2.022 1.475 0.009 0.004 -0.010
H21 -0.270 -2.306 -1.143 -0.049 -0.002 -0.004
H22 -1.146 -2.896 -3.552 0.003 0.003 0.006
H23 -3.771 -2.904 -3.639 0.001 0.002 -0.005
H24 0.750 2.835 2.709 -0.004 0.009 0.006
H25 2.267 4.612 1.876 0.001 -0.020 -0.018
H26 3.539 4.265 -0.228 0.014 0.016 -0.009
H27 3.291 2.135 -1.462 -0.005 -0.003 0.009
H28 1.824 0.359 -0.611 0.005 0.017 0.025

CC(=O)NC(=S)N[N+](=O)[O-]:

Energy above the relaxed shape: 0.236 eV

atom x y z Fx Fy Fz
C1 1.062 -1.019 -2.264 1.567 1.368 1.248
C2 0.563 -0.727 -0.851 -0.734 -0.245 -0.770
O3 0.570 -1.584 0.012 0.252 0.281 0.073
N4 0.001 0.535 -0.678 0.638 -0.506 -1.440
C5 -0.585 1.088 0.411 -0.726 2.013 2.104
S6 -1.135 2.681 0.350 0.390 -1.511 -0.172
N7 -0.562 0.251 1.515 0.709 -0.465 -1.626
N8 -0.993 0.510 2.797 0.116 -1.806 -0.310
O9 -1.484 1.553 3.029 -0.769 1.986 0.707
O10 -0.863 -0.453 3.539 0.212 0.069 0.132
H11 2.184 -1.034 -2.172 -1.062 -0.188 -0.302
H12 0.796 -0.256 -2.992 -0.098 -0.059 0.048
H13 0.698 -1.972 -2.536 -0.237 -0.948 -0.358
H14 -0.016 1.158 -1.485 0.035 -0.275 0.430
H15 -0.121 -0.672 1.385 -0.294 0.285 0.235

O=N[C@@H](CCF)c1ccc(F)cc1:

Energy above the relaxed shape: 2.093 eV

atom x y z Fx Fy Fz
O1 -3.049 1.518 -1.746 4.401 -1.337 5.654
N2 -2.202 1.245 -0.457 -3.216 0.999 -5.118
C3 -0.757 0.961 -0.747 -1.123 0.363 -0.694
C4 0.024 2.142 -0.170 -0.066 0.159 0.081
C5 1.511 1.989 -0.369 0.043 -0.091 -0.053
F6 1.794 1.922 -1.728 -0.014 -0.003 0.037
C7 -0.412 -0.355 -0.109 -0.096 -0.162 0.070
C8 0.166 -1.367 -0.871 -0.007 0.015 -0.027
C9 0.501 -2.590 -0.298 0.006 0.038 -0.038
C10 0.233 -2.782 1.043 0.004 -0.023 0.052
F11 0.547 -3.959 1.605 -0.009 0.030 -0.018
C12 -0.347 -1.803 1.830 -0.006 0.029 0.007
C13 -0.666 -0.584 1.244 0.001 -0.001 0.027
H14 -0.631 0.915 -1.828 0.113 -0.022 0.044
H15 -0.177 2.226 0.901 0.012 0.006 -0.019
H16 -0.313 3.063 -0.646 -0.008 -0.017 0.003
H17 2.050 2.842 0.039 -0.022 0.015 0.001
H18 1.884 1.071 0.087 0.003 0.005 0.001
H19 0.365 -1.197 -1.921 -0.009 -0.005 0.003
H20 0.954 -3.383 -0.875 0.002 0.004 -0.003
H21 -0.544 -1.999 2.874 0.005 -0.001 -0.017
H22 -1.129 0.187 1.843 -0.014 -0.001 0.006

asmjit::x86::InstDB::CommonInfo Struct Reference

Instruction common information.

Aggregated information shared across one or more instruction.

Public Members

Member Functions


Member Function Documentation

InstFlags x86::InstDB::CommonInfo::flags() constnoexcept◆ 

Returns instruction flags.

bool x86::InstDB::CommonInfo::hasFlag(InstFlags flag) constnoexcept◆ 

Tests whether the instruction has a flag.

Avx512Flags x86::InstDB::CommonInfo::avx512Flags() constnoexcept◆ 

Returns instruction AVX-512 flags.

bool x86::InstDB::CommonInfo::hasAvx512Flag(Avx512Flags flag) constnoexcept◆ 

Tests whether the instruction has an AVX-512 flag.

bool x86::InstDB::CommonInfo::isFpu() constnoexcept◆ 

Tests whether the instruction is FPU instruction.

bool x86::InstDB::CommonInfo::isMmx() constnoexcept◆ 

Tests whether the instruction is MMX/3DNOW instruction that accesses MMX registers (includes EMMS and FEMMS).

bool x86::InstDB::CommonInfo::isVec() constnoexcept◆ 

Tests whether the instruction is SSE|AVX|AVX512 instruction that accesses XMM|YMM|ZMM registers.

bool x86::InstDB::CommonInfo::isSse() constnoexcept◆ 

Tests whether the instruction is SSE+ (SSE4.2, AES, SHA included) instruction that accesses XMM registers.

bool x86::InstDB::CommonInfo::isAvx() constnoexcept◆ 

Tests whether the instruction is AVX+ (FMA included) instruction that accesses XMM|YMM|ZMM registers.

bool x86::InstDB::CommonInfo::hasLockPrefix() constnoexcept◆ 

Tests whether the instruction can be prefixed with LOCK prefix.

bool x86::InstDB::CommonInfo::hasRepPrefix() constnoexcept◆ 

Tests whether the instruction can be prefixed with REP (REPE|REPZ) prefix.

bool x86::InstDB::CommonInfo::hasXAcquirePrefix() constnoexcept◆ 

Tests whether the instruction can be prefixed with XACQUIRE prefix.

bool x86::InstDB::CommonInfo::hasXReleasePrefix() constnoexcept◆ 

Tests whether the instruction can be prefixed with XRELEASE prefix.

bool x86::InstDB::CommonInfo::isRepIgnored() constnoexcept◆ 

Tests whether the rep prefix is supported by the instruction, but ignored (has no effect).

bool x86::InstDB::CommonInfo::isMibOp() constnoexcept◆ 

Tests whether the instruction uses MIB.

bool x86::InstDB::CommonInfo::isVsibOp() constnoexcept◆ 

Tests whether the instruction uses VSIB.

bool x86::InstDB::CommonInfo::isTsibOp() constnoexcept◆ 

Tests whether the instruction uses TSIB (AMX, instruction requires MOD+SIB).

bool x86::InstDB::CommonInfo::isVex() constnoexcept◆ 

Tests whether the instruction uses VEX (can be set together with EVEX if both are encodable).

bool x86::InstDB::CommonInfo::isEvex() constnoexcept◆ 

Tests whether the instruction uses EVEX (can be set together with VEX if both are encodable).

bool x86::InstDB::CommonInfo::isVexOrEvex() constnoexcept◆ 

Tests whether the instruction uses EVEX (can be set together with VEX if both are encodable).

bool x86::InstDB::CommonInfo::preferEvex() constnoexcept◆ 

Tests whether the instruction should prefer EVEX prefix instead of VEX prefix.

bool x86::InstDB::CommonInfo::hasAvx512K() constnoexcept◆ 

Tests whether the instruction supports AVX512 masking {k}.

bool x86::InstDB::CommonInfo::hasAvx512Z() constnoexcept◆ 

Tests whether the instruction supports AVX512 zeroing {k}{z}.

bool x86::InstDB::CommonInfo::hasAvx512ER() constnoexcept◆ 

Tests whether the instruction supports AVX512 embedded-rounding {er}.

bool x86::InstDB::CommonInfo::hasAvx512SAE() constnoexcept◆ 

Tests whether the instruction supports AVX512 suppress-all-exceptions {sae}.

bool x86::InstDB::CommonInfo::hasAvx512B() constnoexcept◆ 

Tests whether the instruction supports AVX512 broadcast (either 32-bit or 64-bit).

bool x86::InstDB::CommonInfo::hasAvx512B16() constnoexcept◆ 

Tests whether the instruction supports AVX512 broadcast (16-bit).

bool x86::InstDB::CommonInfo::hasAvx512B32() constnoexcept◆ 

Tests whether the instruction supports AVX512 broadcast (32-bit).

bool x86::InstDB::CommonInfo::hasAvx512B64() constnoexcept◆ 

Tests whether the instruction supports AVX512 broadcast (64-bit).

InstControlFlow x86::InstDB::CommonInfo::controlFlow() constnoexcept◆ 

Returns a control flow category of the instruction.

InstSameRegHint x86::InstDB::CommonInfo::sameRegHint() constnoexcept◆ 

Returns a hint that can be used when both inputs are the same register.

Member Data Documentation

uint32_t x86::InstDB::CommonInfo::_flags◆ 

Instruction flags.

uint32_t x86::InstDB::CommonInfo::_avx512Flags◆ 

Reserved for future use.

uint32_t x86::InstDB::CommonInfo::_iSignatureIndex◆ 

First InstSignature entry in the database.

uint32_t x86::InstDB::CommonInfo::_iSignatureCount◆ 

Number of relevant ISignature entries.

uint32_t x86::InstDB::CommonInfo::_controlFlow◆ 

Instruction control flow category, see InstControlFlow.

uint32_t x86::InstDB::CommonInfo::_sameRegHint◆ 

Specifies what happens if all source operands share the same register.